
The pundits gave Hillary Clinton’s victory speech something close to a standing ovation, while their applause was rather tepid for Donald Trump reading off the prompter.

But the two de facto nominees faced dramatically different challenges on Tuesday night, and Trump’s was far tougher.

Clinton, after all, had finally knocked out Bernie Sanders, even if he remains in mathematical denial, and was celebrating the “milestone” for her gender as she broke the glass ceiling she had only cracked eight years ago.

Trump was trying to douse a firestorm within his own party, and that meant dousing his flame-throwing style. He had spent the previous few days being ripped apart by the media, along with Paul Ryan, Mitch McConnell and other GOP leaders.

Pasted in at this point: a table of results
Relaxed crystal structures (calculated, ±0.05 eV/atom)

### Ca2CrWO6
Space group C2/m (No. 12), 20 atoms in the conventional cell
Cell: a = 9.349 Å, b = 5.422 Å, c = 5.449 Å, β = 125.52 °
Ca ×4; neighbours 12 O at 2.33–3.12 Å
Cr ×2; neighbours 6 O at 1.96 Å
W ×2; neighbours 6 O at 1.95 Å
O ×4; neighbours 1 W at 1.95 Å, 1 Cr at 1.97 Å, 4 Ca at 2.33–3.12 Å
O ×8; neighbours 1 W at 1.95 Å, 1 Cr at 1.96 Å, 4 Ca at 2.43–3.00 Å
Volume 112.4 Å³ per formula unit, formation energy -2.762 eV/atom

---

### CaCr4S8
Space group R-3m (No. 166), 39 atoms in the conventional cell
Cell: a = 7.194 Å, c = 16.688 Å
Ca ×3; neighbours 6 S at 2.66 Å
Cr ×3; neighbours 6 S at 2.34 Å
Cr ×9; neighbours 6 S at 2.41 Å
S ×18; neighbours 3 Cr at 2.34–2.41 Å, 1 Ca at 2.66 Å
S ×6; neighbours 3 Cr at 2.41 Å
Volume 249.3 Å³ per formula unit, formation energy -0.941 eV/atom

---

### Cs3Ca
Space group P6_3/mmc (No. 194), 8 atoms in the conventional cell
Cell: a = 9.923 Å, c = 8.011 Å
Cs ×6; neighbours 8 Cs at 4.74–5.18 Å, 4 Ca at 4.85–4.96 Å
Ca ×2; neighbours 12 Cs at 4.85–4.96 Å
Volume 341.6 Å³ per formula unit, formation energy 0.157 eV/atom

---

### Cs2CaF4
Space group I4/mmm (No. 139), 14 atoms in the conventional cell
Cell: a = 4.465 Å, c = 14.749 Å
Cs ×4; neighbours 9 F at 2.93–3.16 Å
Ca ×2; neighbours 6 F at 2.23 Å
F ×4; neighbours 2 Ca at 2.23 Å, 4 Cs at 3.14 Å
F ×4; neighbours 1 Ca at 2.25 Å, 5 Cs at 2.93–3.16 Å
Volume 147.0 Å³ per formula unit, formation energy -3.510 eV/atom

---

### Cs2NaCaF6
Space group Imm2 (No. 44), 20 atoms in the conventional cell
Cell: a = 6.425 Å, b = 8.730 Å, c = 6.840 Å
Cs ×4; neighbours 12 F at 2.99–3.80 Å
Na ×2; neighbours 6 F at 2.16–2.91 Å
Ca ×2; neighbours 6 F at 2.14–2.33 Å
F ×4; neighbours 1 Na at 2.21 Å, 1 Ca at 2.22 Å, 4 Cs at 3.04–3.80 Å
F ×4; neighbours 1 Ca at 2.33 Å, 1 Na at 2.91 Å, 4 Cs at 2.99–3.52 Å
F ×4; neighbours 1 Ca at 2.14 Å, 1 Na at 2.16 Å, 4 Cs at 3.13–3.28 Å
Volume 191.9 Å³ per formula unit, formation energy -2.953 eV/atom

---

### Cs5CaNi4F15
Space group P6_3/mmc (No. 194), 50 atoms in the conventional cell
Cell: a = 6.179 Å, c = 25.156 Å
Cs ×4; neighbours 12 F at 3.02–3.21 Å
Cs ×4; neighbours 12 F at 3.11–3.26 Å
Cs ×2; neighbours 12 F at 3.10–3.31 Å
Ca ×2; neighbours 6 F at 2.25 Å
Ni ×4; neighbours 6 F at 1.99–2.06 Å
Ni ×4; neighbours 6 F at 1.99–2.02 Å
F ×12; neighbours 2 Ni at 1.99–2.06 Å, 4 Cs at 3.02–3.31 Å
F ×12; neighbours 1 Ni at 1.99 Å, 1 Ca at 2.25 Å, 4 Cs at 3.10–3.26 Å
F ×6; neighbours 2 Ni at 2.02 Å, 4 Cs at 3.10–3.13 Å
Volume 415.8 Å³ per formula unit, formation energy -2.851 eV/atom
Back to the article.

Then, in a classic bait and switch, some in the pundit class who had insisted that Trump give a serious speech panned him for being too flat.

Reading a scripted speech is not a felony. Pols do it all the time. But while Trump was restrained and disciplined, he did sound at times like he was reciting a generic politician’s address, complete with canned applause lines like “I will never, ever let you down.”

The article is interrupted here by a data listing:
/*
Crystal structure (computed, ±0.03 eV per atom)

Ta2Se3
Space group P2_1/m (No. 11), 10 atoms in the conventional cell
Cell: a = 6.480 Å, b = 3.388 Å, c = 9.204 Å, β = 103.54 °
Ta ×2 at 0.1134 0.7500 0.6349; neighbours 6 Se at 2.51–2.71 Å
Ta ×2 at 0.3194 0.7500 0.0035; neighbours 6 Se at 2.55–2.91 Å
Se ×2 at 0.7237 0.7500 0.5143; neighbours 3 Ta at 2.51–2.56 Å
Se ×2 at 0.9740 0.7500 0.1570; neighbours 5 Ta at 2.71–2.91 Å
Se ×2 at 0.4792 0.2500 0.2062; neighbours 4 Ta at 2.55–2.70 Å
Volume 98.2 Å³ per formula unit, formation energy -4.52 eV per formula unit

* * *

Relaxed crystal structure (computed, ±1.2 kcal/mol per atom)

### CaIn
Space group I4/mmm (No. 139), 16 atoms in the conventional cell
Cell: a = 7.341 Å, c = 8.280 Å
Ca ×4 at 0.5000 0.0000 0.7500; neighbours 8 In at 3.33 Å, 6 Ca at 3.69–4.14 Å
Ca ×4 at 0.5000 0.5000 0.2097; neighbours 8 In at 3.31–3.39 Å, 5 Ca at 3.47–3.69 Å
In ×8 at 0.7805 0.7805 0.0000; neighbours 2 In at 3.22 Å, 8 Ca at 3.31–3.39 Å
Volume 55.8 Å³ per formula unit, formation energy -23 kcal/mol

* * *

## Crystal structures (calculated, from a machine-learned potential, ±0.7 kcal/mol per atom)

### Li4Co3Mn3Cr2O16
Space group Cm (No. 8), 56 atoms in the conventional cell
Cell: a = 9.716 Å, b = 5.646 Å, c = 9.192 Å, β = 90.27 °
Li ×2 at 0.6660 0.0000 0.1028; neighbours 4 O at 1.89–1.92 Å
Li ×2 at 0.0028 0.0000 0.9999; neighbours 4 O at 1.72–1.88 Å
Li ×2 at 0.0035 0.0000 0.5057; neighbours 4 O at 1.72–1.91 Å
Li ×2 at 0.3329 0.0000 0.6077; neighbours 4 O at 1.87–1.98 Å
Mn ×2 at 0.8289 0.0000 0.7861; neighbours 6 O at 1.86–1.96 Å
Mn ×4 at 0.4149 0.2467 0.2848; neighbours 6 O at 1.88–1.92 Å, 1 Mn at 2.79 Å
Cr ×2 at 0.6632 0.0000 0.5169; neighbours 6 O at 1.98–2.02 Å
Cr ×2 at 0.3274 0.0000 0.0071; neighbours 6 O at 1.81–2.04 Å
Co ×4 at 0.5846 0.2434 0.7879; neighbours 6 O at 1.87–1.96 Å
Co ×2 at 0.1686 0.0000 0.2846; neighbours 6 O at 1.88–1.94 Å
O ×4 at 0.5786 0.2555 0.3971; neighbours 1 Li at 1.86 Å, 1 Mn at 1.89 Å, 1 Co at 1.94 Å, 1 Cr at 1.99 Å
O ×2 at 0.5177 0.0000 0.6663; neighbours 1 Li at 1.87 Å, 2 Co at 1.88 Å, 1 Cr at 1.98 Å
O ×2 at 0.6676 0.0000 0.8943; neighbours 1 Mn at 1.86 Å, 2 Co at 1.87 Å, 1 Li at 1.92 Å
O ×2 at 0.9995 0.0000 0.6932; neighbours 1 Li at 1.72 Å, 1 Mn at 1.87 Å, 2 Co at 1.88 Å
O ×2 at 0.9985 0.0000 0.1869; neighbours 1 Li at 1.72 Å, 1 Co at 1.88 Å, 2 Mn at 1.88 Å
O ×4 at 0.7412 0.2222 0.6637; neighbours 1 Li at 1.88 Å, 1 Mn at 1.89 Å, 1 Co at 1.91 Å, 1 Cr at 1.99 Å
O ×2 at 0.1712 0.0000 0.9000; neighbours 1 Cr at 1.81 Å, 1 Li at 1.88 Å, 2 Co at 1.96 Å
O ×2 at 0.8365 0.0000 0.3962; neighbours 1 Li at 1.91 Å, 2 Mn at 1.92 Å, 1 Cr at 2.02 Å
O ×4 at 0.2586 0.2206 0.1592; neighbours 1 Li at 1.89 Å, 1 Mn at 1.91 Å, 1 Co at 1.91 Å, 1 Cr at 1.99 Å
O ×2 at 0.3345 0.0000 0.3926; neighbours 2 Mn at 1.88 Å, 1 Co at 1.89 Å, 1 Li at 1.98 Å
O ×4 at 0.4169 0.2523 0.9030; neighbours 1 Li at 1.85 Å, 1 Cr at 1.93 Å, 1 Co at 1.95 Å, 1 Mn at 1.96 Å
O ×2 at 0.4796 0.0000 0.1600; neighbours 1 Li at 1.89 Å, 2 Mn at 1.91 Å, 1 Cr at 2.04 Å
Volume 252.1 Å³ per formula unit, formation energy −1239 kcal/mol

### Li4Co3Ni2Cr3O16
Space group Cm (No. 8), 56 atoms in the conventional cell
Cell: a = 9.719 Å, b = 5.649 Å, c = 9.211 Å, β = 92.32 °
Li ×2 at 0.3273 0.0000 0.1049; neighbours 4 O at 1.89 Å
Li ×2 at 0.0144 0.0000 0.0044; neighbours 4 O at 1.71–1.95 Å
Li ×2 at 0.0150 0.0000 0.5033; neighbours 4 O at 1.71–1.92 Å
Li ×2 at 0.6597 0.0000 0.5999; neighbours 4 O at 1.89–1.91 Å
*/
-- end --

Having declared in a statement that he’s done talking about his comments challenging the fairness of the judge in the Trump U. case because of his Mexican heritage, the billionaire made this oblique reference:

“Now I know some people say I'm too much of a fighter. My preference is always peace, however and I've shown that…But if I'm forced to fight for something I really care about, I will never, ever back down and our country will never, ever back down.”

The subliminal message: And if I get a little carried away at times, so be it.

Look, few speeches are as make-or-break as the press insists. Ordinary voters don’t care about a “pivot” as much as the commentators who chronicle these things.

But Trump is in an extraordinary situation. The Senate majority leader said he should apologize for his remarks about Judge Gonzalo Curiel. The House speaker said the comments were a textbook example of racism. Marco Rubio said he tried to warn people about this side of Trump.

It’s not that Trump is dependent on their endorsements. It’s the failure of the Republican establishment that created the conditions for Trump to capture the nomination.

But there is a growing sense of a civil war within the party that could be damaging. When GOP Sen. Mark Kirk un-endorses Trump by saying he doesn’t have the temperament to be president, it’s no surprise that Clinton used such language in her own speech.

Hillary isn’t a great orator, but in the last two weeks she has found a more conversational and confident speaking style.

+++
## LiAc2R (Fm-3m), R = Ge, Sn and Pb (computed, machine-learned potential, ±0.07 eV per atom)

compound  a (Å)  volume per formula unit (Å³)  R–Ac distance (Å)  formation energy (eV per formula unit)
LiAc2Ge   7.770  117.3                         3.36               −1.32
LiAc2Sn   8.020  129.0                         3.47               −1.68
LiAc2Pb   8.088  132.3                         3.50               −1.42

---

## LiQ2Ir (Fm-3m), Q = Pm, Dy, Er, Tm and Lu (±5 kJ/mol per atom)

- LiPm2Ir: a 7.038 Å, volume per formula unit 87.1 Å³, shortest distance from Q 3.05 Å, formation energy -161 kJ/mol
- LiDy2Ir: a 6.885 Å, volume per formula unit 81.6 Å³, shortest distance from Q 2.98 Å, formation energy -203 kJ/mol
- LiEr2Ir: a 6.832 Å, volume per formula unit 79.7 Å³, shortest distance from Q 2.96 Å, formation energy -220 kJ/mol
- LiTm2Ir: a 6.805 Å, volume per formula unit 78.8 Å³, shortest distance from Q 2.95 Å, formation energy -223 kJ/mol
- LiLu2Ir: a 6.753 Å, volume per formula unit 77.0 Å³, shortest distance from Q 2.92 Å, formation energy -236 kJ/mol

---

## LiQ2Ru (Fm-3m), Q = La, Ce, Pr, Nd and Sm (±1.2 kcal/mol per atom)

compound,a (Å),Q–Li distance (Å),energy of formation (kcal/mol)
LiLa2Ru,7.265,3.15,-4
LiCe2Ru,7.092,3.07,-11
LiPr2Ru,7.108,3.08,-11
LiNd2Ru,7.068,3.06,-12
LiSm2Ru,7.000,3.03,-14

---

## LiRO3 (Pm-3m), R = La, Pm, Sm, Eu, Gd, Ho, Tm and Yb (±0.03 eV/atom)

compound,a (Å),R–O distance (Å),energy of formation (eV/atom)
LiLaO3,3.783,2.68,-2.107
LiPmO3,3.686,2.61,-2.075
LiSmO3,3.670,2.60,-2.048
LiEuO3,3.670,2.60,-1.836
LiGdO3,3.655,2.58,-2.033
LiHoO3,3.618,2.56,-1.994
LiTmO3,3.598,2.54,-1.954
LiYbO3,3.596,2.54,-1.790

---

## LiZTl2 (Fm-3m), Z = La, Pr, Nd, Sm, Eu, Gd and Yb (±0.05 eV per atom)

| compound | a (Å) | energy of formation (eV per formula unit) |
| --- | --- | --- |
| LiLaTl2 | 7.466 | -1.75 |
| LiPrTl2 | 7.363 | -1.74 |
| LiNdTl2 | 7.337 | -1.73 |
| LiSmTl2 | 7.297 | -1.70 |
| LiEuTl2 | 7.440 | -1.57 |
| LiGdTl2 | 7.260 | -1.61 |
| LiYbTl2 | 7.255 | -1.56 |

---

## LiR2Al (Fm-3m), R = Ce, Pr, Nd, Sm, Dy and Er (±1.2 kcal/mol per atom)

compound,a (Å),shortest distance from R (Å),energy of formation (kcal/mol)
LiCe2Al,7.496,3.25,-17
LiPr2Al,7.463,3.23,-19
LiNd2Al,7.427,3.22,-19
LiSm2Al,7.363,3.19,-20
LiDy2Al,7.227,3.13,-22
LiEr2Al,7.167,3.10,-22
+++

As a man, I’m not allowed to talk about her voice without getting flak on Twitter, but four female journalists on MSNBC said she has learned to modulate her tone instead of trying to shout over the crowd.

Clinton embraced her gender-based journey at the top of the speech—something she barely acknowledged in 2008—and there’s no question that she is different than every other major-party nominee since 1788. Television anchors are wearing themselves out using the word “historic.”

Hillary’s emerging theme seems to be that she will unify the country while Trump is tearing his own party apart—and she’ll hammer away at that until he is able to shift the media focus back to her. He’ll attempt that in a speech next week, teased as the Clintons turning the “politics of personal enrichment” into an “art form.”

We went through numerous cycles in the primaries when Trump would act more “presidential,” only to start picking fights again with pols and pundits. That’s one reason veterans like McConnell are pleading with him to stay "on message."

But Trump’s great appeal has been that he’s not a carefully calibrated politician, that he speaks from the gut, that he sounds like a real person. In the hothouse environment of a general election, he has to avoid pointless distractions. But he also can’t abandon the street-fighting style that got him the nomination.